Given:
Computed positions (Å), displacements from the relaxed shape (Å), forces (eV/Å, ±0.009) and work on the way back, half of force times distance (eV), distorted molecules. Atoms in the order of the SMILES, hydrogens last

# NC/C(O)=C\C(=O)CB(O)O

21
positions, displacements, forces, work
N -0.364 -2.407 -2.707 0.056 0.004 0.016 -2.668 -3.690 3.071 0.058
C -0.400 -1.258 -1.824 0.053 -0.029 0.031 -4.243 3.131 -2.122 0.191
C 0.812 -1.246 -1.087 0.004 -0.045 -0.078 3.101 1.821 3.388 0.167
O 1.723 -2.205 -1.422 0.042 -0.045 -0.118 0.849 2.905 3.021 0.226
C 1.070 -0.281 -0.073 -0.011 0.030 -0.046 0.148 -2.129 -0.468 0.022
C 0.106 0.715 0.376 -0.070 -0.043 0.040 2.147 -0.455 -1.060 0.087
O -0.845 0.984 -0.322 0.035 0.007 -0.054 -2.261 0.358 -0.581 0.023
C 0.468 1.587 1.530 -0.087 -0.045 0.023 4.581 0.177 0.198 0.201
B -0.621 1.929 2.517 0.044 0.003 0.022 -2.285 -0.054 -0.303 0.054
O -1.867 1.964 1.958 0.068 0.014 -0.084 -0.459 0.417 1.890 0.092
O -0.485 2.140 3.852 -0.015 -0.060 0.034 2.485 0.291 0.700 0.015
H -0.583 -2.143 -3.592 0.008 0.029 0.094 -0.724 0.818 -3.077 0.136
H -1.147 -3.175 -2.444 -0.036 -0.083 0.004 2.465 2.421 -0.656 0.146
H -1.364 -1.055 -1.164 -0.043 0.149 0.039 1.991 -0.924 -1.123 0.134
H -0.527 -0.218 -2.501 -0.029 0.096 -0.060 0.713 -2.571 1.633 0.183
H 1.313 -2.709 -2.076 0.069 -0.040 -0.054 -1.416 -1.528 -2.149 -0.040
H 1.957 -0.329 0.557 -0.058 0.083 0.052 0.031 -0.369 -0.542 0.030
H 0.874 2.529 1.061 0.042 -0.076 -0.024 -0.744 -0.566 0.239 -0.003
H 1.448 1.250 2.051 0.010 0.002 0.034 -1.547 0.015 -0.755 0.021
H -1.919 1.649 1.060 0.014 -0.076 -0.039 0.369 0.023 -0.611 -0.014
H 0.495 2.153 4.128 0.046 0.002 0.051 -2.530 -0.091 -0.694 0.076

Sum of the work: 1.803 eV. Energy above the relaxed shape: 1.873 eV

# C=CCCC(=O)NCc1ccc(F)cc1

29
positions, displacements, forces, work
C 1.803 1.051 -1.288 -0.020 0.002 -0.022 2.397 -0.449 2.074 0.047
C 3.039 0.663 -0.755 0.036 0.018 0.042 -3.075 0.757 -3.415 0.120
C 3.365 0.431 0.630 -0.002 -0.001 -0.012 -0.002 0.440 2.049 0.013
C 2.231 0.763 1.656 -0.029 0.030 0.015 1.241 -1.395 -0.415 0.042
C 1.116 -0.270 1.594 -0.035 0.030 0.016 3.506 -3.148 -0.844 0.115
O 1.379 -1.494 1.400 -0.001 -0.011 0.007 -0.556 2.368 0.454 0.011
N -0.086 0.175 1.756 0.018 -0.004 -0.030 -3.044 2.048 0.511 0.039
C -1.261 -0.654 1.640 0.014 0.016 0.001 -0.669 -0.939 0.262 0.012
C -1.871 -0.572 0.250 -0.006 0.028 -0.004 0.686 -0.543 0.296 0.010
C -3.125 -0.009 0.045 -0.005 0.031 0.009 0.407 -0.270 -0.906 0.009
C -3.636 0.078 -1.262 0.016 0.023 -0.015 -0.555 0.253 1.259 0.011
C -2.877 -0.408 -2.296 0.022 0.010 0.007 -2.085 0.855 -0.402 0.020
F -3.389 -0.344 -3.543 0.008 -0.017 0.004 0.194 -0.006 0.077 -0.001
C -1.676 -0.961 -2.096 -0.029 0.024 0.030 3.226 -1.867 -1.720 0.095
C -1.128 -1.095 -0.834 0.007 -0.020 0.006 -2.005 1.431 0.586 0.020
H 1.665 1.213 -2.344 0.006 0.046 -0.016 -0.005 -0.099 -0.030 0.002
H 0.986 1.284 -0.599 0.004 0.021 0.023 0.149 -0.110 -0.506 0.007
H 3.794 0.445 -1.509 -0.001 0.009 -0.002 0.112 0.050 0.295 0.000
H 4.247 1.041 0.897 0.007 -0.003 0.020 -0.268 -0.192 -0.049 0.001
H 3.663 -0.603 0.782 -0.010 0.004 0.006 -0.026 -0.162 0.018 0.000
H 2.705 0.687 2.643 0.036 -0.004 -0.009 -0.369 0.191 -0.122 0.006
H 1.864 1.748 1.479 0.001 0.009 -0.016 -0.279 0.815 0.077 -0.003
H -0.257 1.183 1.774 -0.022 0.009 -0.007 0.346 -0.692 0.036 0.007
H -2.016 -0.390 2.412 0.003 -0.014 0.033 0.565 0.048 -0.468 0.007
H -0.922 -1.686 1.859 0.024 -0.004 -0.006 -0.209 0.557 -0.202 0.003

Exercise:
One line before this contains "0.004 0.006". Quote it in full.

Solution:
H 3.663 -0.603 0.782 -0.010 0.004 0.006 -0.026 -0.162 0.018 0.000

On Love, Open Source, and Community

On Love, Open Source, and Community

I often tell people that I have the best job in the world. Yes, it comes with it’s pitfalls. We work hard, we play harder. But it’s not the people, the parties, the exotic locales, the wardrobe of conference t-shirts, and bookshelves full of swag that make it so amazing. I love this job, because it lets me love the things that are important to me the most that I can.

Over the last 3 years since joining Engine Yard (I celebrated my 3rd anniversary at PHPNW on October 4th) I have been enabled to spend the majority of my time interacting with the PHP community in some way or another—be that in person, as a speaker, a blogger, an author, an open source contributor, an IRC participant, or through twitter.

I’m sure that some of the people who will read this know that I emigrated from UK to the US—this means that my biological family is some 3500 miles (5600km) from me most of the time. This last week, at PHPNW, my mum made the drive from Leicester to Manchester (some 2.5hrs) to come see me—and it was great, of course. But I was just as excited to see my PHP Family. My PHPamily if you will.

My PHPamily encompasses the wider PHP community, as well as the friends I know on a personal basis within that community. These are the people I share my hopes, dreams, fears, and worries with. That I share the best, and worst, moments of my life with. From losing my first wife, to adopting my son. These are the the people I learn from, socialize with, mentor, and grow with—they are my peers.

In my role as Community Engineer, I have tried my best to use my love for the community—which has grown beyond just PHP, to a much larger community, encompassing all developers—to help and guide Engine Yard in ways that benefit us. This means fighting for the community, getting resources to support it, and placing the health of the community above all else. My role is to act as a voice of the community within Engine Yard.

I have never met a community engineer (or developer advocate, or whatever title you want to give it) who didn’t love their community. It is definitely a labor of love.

In addition to being able to pursue my love for PHP and it’s community, two other things have become near and dear to my heart: PHPWomen, and Prompt. Both of these have the same overall goal in mind: make our community healthier. In the case of PHPWomen, by making it more welcoming and inclusive of women. And in the case of Prompt, by tackling a health issue that is prevalent in our field, and needs to be discussed more often.

Every project I’ve worked on that has been meaningful to me in some way has come from a place of love. Love for my craft, love of problem solving, love for the people who’s life I help improve, and love for my family, the community. I know this is a common story. People often volunteer their time to effect change and to make the world a better place.

The last 18 months as a Community Engineer have allowed me to see the best parts of our community. It has also hurt me on two occasions. In both instances, I was hurt because someone attacked something I care about and am personally invested in.

We have to remember that every time we interact with other people, we have an impact on their emotional state. While some people say “attack the code, not the person”, it’s often hard to separate ourselves from the things we pour our hearts into, so it’s good to be understanding and sensitive to this. Empathy is one of the most important skills in open source, as well as in life.

Jenny Wong spoke passionately at PHPNW about the divide between the WordPress and PHP communities. Volker Dusch in his keynote said:

Every time you make fun of a WordPress developer, a [different type of] developer can make fun of you.

They’re both right. The PHP people are poking fun at the WordPress developers. The Go folks are making fun of the Ruby people (those same people they were just months before), and everyone is laughing at the .NET crowd.

A lot of us work in open source because we love what we’re doing. This can mean regularly working on things for long hours—often thankless, and usually unpaid—sacrificing time with our family, friends, and those we love, to make our world better. From the outside, this behaviour might seem absurd, but but we do this to effect change, to make the world a better place, for ourselves, our community, and the population at large.

And while constructive criticism is a vital tool, thoughtless trash talk can be very damaging—to individuals and the community. It’s important that we show compassion for our commonalities, rather than disdain and bad feelings about the minor differences that divide us:

The way you love it, and the way that you find other people who love it the way you do is what makes being a nerd awesome.

— Wil Wheaton on Why it’s awesome to be a nerd

Being hostile to others is the number one way of turning people off from contributing to your project. It creates a perception of us-vs-them that implicitly excludes anyone not already invested in the project. Needless to say, this only hurts your project in the long run. And it contributes to a larger feeling that open source is unwelcoming to newcommers.

By being welcoming to outsiders, and by sharing our love—as well as our code—with other projects, we all benefit. And this is on everyone. We all bear a responsibility to make our community productive, healthy, safe, and fun.

We have so much to learn from each other. We can do so much to improve our lives, and others, by just listening to each other and being respectful of other ideas — no matter their source. To grow as a developer, you should be reaching outside of your comfort zone and seeking out pre-existing solutions in other languages. I’m not saying you should be using those projects, but the true value of open source is the free sharing of ideas.

I love you all. You in particular, for making it all the way down here. Obviously community is important to you too, so thank you for being part of it.

About Davey Shafik

Davey Shafik is a full time PHP Developer with 12 years experience in PHP and related technologies. A Community Engineer for Engine Yard, he has written three books (so far!), numerous articles and spoken at conferences the globe over.

Davey is best known for his books, the Zend PHP 5 Certification Study Guide and PHP Master: Write Cutting Edge Code, and as the originator of PHP Archive (PHAR) for PHP 5.3.